Banning Snares: a parliamentary debate in name only
On January 9th MPs gathered in a room in Westminster Hall to debate e-petition 600593, which as the 102,616 people who signed it will remember was a demand by Animal Aid that “The Government should prohibit the sale, use and manufacture of free-running snares under the Wildlife and Countryside Act 1981, putting them in the […]
A badger rescue story shows why snares must be outlawed immediately
A young badger was trapped for days and left struggling to escape from an illegal snare in Scotland. Images show a worker from a local animal hospice rescuing the creature. And now the woman that rescued her wants an end to the practice of snaring altogether. Scottish paper the Daily Record reported on 5 January […]
Responding to reports of illegal hunting, Essex Police found blocked setts and a rider carrying a knife
On 31 December 2022, Essex Rural, Wildlife and Heritage Crime Team tweeted about reports of illegal hunting near Abridge. It said that blocked badger setts were found, as well as a rider carrying a lock knife. Protect the Wild contacted Essex Police, which said: We received a call at 1.30pm on Friday 30 December reporting […]
Ledbury Hunt continues to get away with murder.
In early December 2022, the ex-huntsman of the Quorn Hunt, Ollie Finnegan, pleaded guilty to hunting foxes after his own WhatsApp messages incriminated him. The Quorn had been visiting Gloucestershire for a joint meet with the Ledbury Hunt on 7 January 2022. But it was only Finnegan who was prosecuted, while staff from the Ledbury […]
Why do you call bird shooting an industry?
Why do we call bird shooting an ‘industry’? Why does Protect the Wild call the ‘bird shooting industry’ (a blanket term for shooting estates, shooting syndicates, shooting lobbyists, gun and ammunition manufacturers and suppliers etc) an ‘industry’ exactly? Because that’s exactly what it is – an industry. And it’s huge. We all need to move […]
Stink Pits
Stink Pits Anyone who comes across one of the shooting industry’s ‘hidden secrets’ will know immediately how stink pits got their name. Also known as middens, stink pits are built by gamekeepers on shooting estates and are pits or piles of dumped rotting mammal and bird carcasses which literally ‘stink’ and are used as bait […]
Why will you never be neutral on bird shooting?
Why won’t Protect the Wild ever be neutral on bird shooting? If we don’t speak out against the shooting industry, then no matter how much we might try to convince ourselves otherwise: we are supporting the killing of millions and millions of birds for ‘fun’, supporting the trapping and snaring of countless foxes and other […]
The article is interrupted here by a data listing:
~~~
Relaxed crystal structures (calculated, from a machine-learned potential, ±1.2 kcal/mol per atom)

SrEuHg2
Space group Fm-3m (No. 225), 16 atoms in the conventional cell
Cell: a = 7.799 Å
Sr ×4 at 0.5000 0.0000 0.0000
Eu ×4 at 0.0000 0.0000 0.0000
Hg ×8 at 0.2500 0.7500 0.2500
Volume 118.6 Å³ per formula unit, formation energy -56 kcal/mol

Eu2HgTl
Space group Fm-3m (No. 225), 16 atoms in the conventional cell
Cell: a = 7.835 Å
Eu ×8 at 0.2500 0.2500 0.7500
Tl ×4 at 0.0000 0.0000 0.5000
Hg ×4 at 0.0000 0.0000 0.0000
Volume 120.2 Å³ per formula unit, formation energy -56 kcal/mol

* * *

# Relaxed crystal structures (calculated, from a machine-learned potential, ±0.05 eV/atom)

### Ca2MgSi2O7
Space group P-42_1m (No. 113), 24 atoms in the conventional cell
Cell: a = 7.799 Å, c = 4.972 Å
Ca ×4 at 0.1676 0.3324 0.9951; neighbours 8 O at 2.40–2.70 Å
Mg ×2 at 0.0000 0.0000 0.5000; neighbours 4 O at 1.91 Å
Si ×4 at 0.6406 0.8594 0.5682; neighbours 4 O at 1.60–1.66 Å
O ×8 at 0.6850 0.4184 0.2822; neighbours 1 Si at 1.62 Å, 1 Mg at 1.91 Å, 2 Ca at 2.40–2.67 Å
O ×4 at 0.8591 0.3591 0.7529; neighbours 1 Si at 1.60 Å, 3 Ca at 2.46–2.70 Å
O ×2 at 0.0000 0.5000 0.3135; neighbours 2 Si at 1.66 Å, 2 Ca at 2.43 Å
Volume 151.2 Å³ per formula unit, formation energy -3.361 eV/atom

---

### Na6Y4Sn4Si5S7O48
Space group P1 (No. 1), 222 atoms in the conventional cell
Cell: a = 8.791 Å, b = 15.263 Å, c = 22.433 Å, α = 90.24 °, β = 90.95 °, γ = 90.42 °
Na: neighbours 5 to 8 O at 2.21–3.04 Å
Y: neighbours 6 to 8 O at 2.04–3.16 Å
Si: neighbours 4 O at 1.56–1.68 Å
Sn: neighbours 6 O at 1.91–2.84 Å
S: neighbours 4 O at 1.43–1.52 Å
O: neighbours 0 to 1 S at 1.43–1.52 Å, 0 to 2 Y at 2.04–3.16 Å, 0 to 1 Sn at 1.91–2.84 Å, 0 to 2 Na at 2.21–3.04 Å, 0 to 1 Si at 1.56–1.68 Å
Volume 1003.2 Å³ per formula unit, formation energy -2.378 eV/atom

---

### Sm2RuAg
Space group Fm-3m (No. 225), 16 atoms in the conventional cell
Cell: a = 7.057 Å
Sm ×8 at 0.7500 0.7500 0.7500; neighbours 4 Ru at 3.06 Å, 4 Ag at 3.06 Å, 6 Sm at 3.53 Å
Ag ×4 at 0.0000 0.5000 0.5000; neighbours 8 Sm at 3.06 Å, 6 Ru at 3.53 Å
Ru ×4 at 0.5000 0.5000 0.5000; neighbours 8 Sm at 3.06 Å, 6 Ag at 3.53 Å
Volume 87.8 Å³ per formula unit, formation energy -0.248 eV/atom

---

### Ba3SbN
Space group Pm-3m (No. 221), 5 atoms in the conventional cell
Cell: a = 5.468 Å
Ba ×3 at 0.5000 0.0000 0.0000; neighbours 2 N at 2.73 Å, 4 Sb at 3.87 Å
Sb ×1 at 0.5000 0.5000 0.5000; neighbours 12 Ba at 3.87 Å
N ×1 at 0.0000 0.0000 0.0000; neighbours 6 Ba at 2.73 Å
Volume 163.5 Å³ per formula unit, formation energy -0.970 eV/atom

---

### NbVRe
Space group Fmm2 (No. 42), 12 atoms in the conventional cell
Cell: a = 3.111 Å, b = 4.477 Å, c = 13.119 Å
Nb ×4 at 0.5000 0.0000 0.5003; neighbours 6 Nb at 2.73–3.11 Å, 4 V at 2.74–3.18 Å, 4 Re at 2.75–3.19 Å
V ×4 at 0.0000 0.0000 0.6723; neighbours 4 Re at 2.56–3.03 Å, 6 V at 2.73–3.11 Å, 4 Nb at 2.74–3.18 Å
Re ×4 at 0.5000 0.0000 0.8275; neighbours 4 V at 2.56–3.03 Å, 6 Re at 2.73–3.11 Å, 4 Nb at 2.75–3.19 Å
Volume 45.7 Å³ per formula unit, formation energy -0.159 eV/atom

---

### RbNdP4O12
Space group Cc (No. 9), 216 atoms in the conventional cell
Cell: a = 15.095 Å, b = 21.315 Å, c = 13.075 Å, β = 125.24 °
Rb ×4 at 0.3944 0.1102 0.5068; neighbours 12 O at 2.96–3.72 Å
Rb ×4 at 0.4743 0.2495 0.2182; neighbours 12 O at 2.95–3.71 Å
Rb ×4 at 0.9944 0.0026 0.2741; neighbours 12 O at 2.96–3.71 Å
Nd ×4 at 0.7483 0.8745 0.2499; neighbours 8 O at 2.38–2.52 Å
~~~
Two brothers were jailed after using a spade to ‘bludgeon’ a badger
A magistrate has handed two brothers jail terms for badger baiting. Both denied their criminal activities even as they were convicted. But details of the incident revealed a scene of abject horror. The trial, brought by the RSPCA, was originally held on 16 November. Evidence presented that day revealed that brothers Dale and Michael Rickerby […]
Pain, fear and hypothermia: the ‘agonising reality’ for animals caught in snares this winter
Temperatures have dropped significantly in the UK, with many areas seeing thick snow. In these current conditions, you would think that gamekeepers would be deterred from setting fox snares. Unfortunately, wildlife monitors and members of the public are still coming across them. If an animal is trapped in a snare in sub-zero temperatures, their pain […]
The Scottish government’s advisory group just came out strongly for a snare ban
Snares are cruel and indiscriminate, raising “significant welfare concerns”, an advisory board to the Scottish government has just announced. As a result, the board is recommending a blanket snare ban in Scotland. On 9 December, the Scottish Animal Welfare Commission (SAWC) published its position paper on using snares to trap wildlife. The evaluation was based […]
Another public landowner has just wised up to hunting’s criminal activities
North Yorkshire Moors National Park Authority (NYMNPA) recently announced that hunts are no longer welcome on Levisham Estate. The move comes after hunt saboteurs caught terriermen digging out a badger sett on the property. East Yorkshire Coast Hunt Sabs said on 4 December that NYMNPA had decided to “not… allow hunting to resume on the […]
The government has finally given a date to debate a ban on snares
Government ministers will debate a ban on snares following a successful petition. The news comes just weeks after the Welsh Assembly agreed to outlaw snares throughout Wales. The UK government recently announced that it will undertake a debate on criminalising free-running snares on 9 January 2023. It is the result of a petition on the […]
To survive we have to change the narrative
Headline statistics from the 2022 Biodiversity Conference (or COP15), which starts in Montreal today, are shocking. Over 1 million species are on the brink of extinction (an under-estimate as no-one knows how many species there actually are). Species are dying off at a frequency rate 1,000 times higher than before the arrival of humans. Wildlife […]
Hero left for dead by badger baiters receives award
A heroic former sab violently attacked by badger baiters last year has received an award for his work to protect badgers and other wildlife. Daniel, who at the time was colloquially known as ‘Puffer’, was knocked unconscious by a group of five badger baiters in Darcy Lever in April last year. He discovered the men […]
New government law could worsen record high wildlife crime levels
Record high wildlife crime levels could be worsened by new Government law, warn wildlife campaigners The warning comes from Wildlife and Countryside Link, the largest environment and wildlife coalition in England which brings together 67 organisations to use their strong joint voice for the protection of nature. The annual Wildlife Crime Report compiled by Wildlife […]
Leighton Hall Estate Investigation
Leighton Hall Estate Investigation Written by Head of Content and pro-wildlife/anti-shooting campaigner Charlie Moores. In September 2022 Protect the Wild was sent gigabytes of video and photographs filmed by investigators who had visited pheasant pens on the Leighton Hall Estate in Lancashire. We had a rough idea of what to expect, as the investigators themselves […]
2022 Badger cull expose
Badger Cull 2022 Investigation This shocking footage exposes the badger cull for the sham that it is. A cruel, costly and ineffective mass slaughter of tens of thousands of badgers and for what? Dead badgers tipped into an open-air skip, operators with no regard for potential biohazards, unbagged gutted carcasses left inside a van, reckless […]
How do hunts get away with illegal fox hunting?
How do hunts get away with illegal fox hunting? People on all sides of the hunting industry recognise that the Hunting Act is a problematic and nearly unenforceable law. While hunts make such claims on the premise that in theory it stops them from killing animals, the reality is that the Hunting Act’s wording is […]
What is lamping and is it illegal?
What is Lamping? Lamping is a loose term that covers a number of different activities. However, they all take place at night and they all result in the deaths of wildlife in the British countryside. Lamping is so-called because participants use lamps or spotlights to light up areas of the countryside at night to reveal […]
Bird Shooting FAQ
Bird Shooting FAQs Why does Protect the Wild call bird shooting an industry? Why does Protect the Wild call bird shooting an industry? Learn More Is bird shooting ethical? Is bird shooting ethical? Learn More Is bird shooting a ‘sport’? Is bird shooting a ‘sport’? Learn More Why will Protect the Wild never be ‘neutral’ […]
Badger Setts
Badger Setts At a glance Badgers live in social groups in a semi-discrete geographical area termed a territory. Within that territory they live underground in a sett. Badger setts consists of a network of tunnels with numerous entrances dug into the soil. Disturbing a badger sett is a crime. Badgers live underground in a sett. […]
Badger Baiting
Badger Baiting At a glance Badger baiting is a cruel and secretive bloodsport which, although illegal, is prolific in Britain. Badger baiting usually takes place in the winter months, between November and March when sows are pregnant. Across the UK, hundreds of men (typically connected with hunts and known as terriermen) travel to badger setts […]
Badger Cull
The Badger Cull The government-sanctioned slaughter of a protected species As a ‘wildlife-first’ organisation, Protect the Wild is totally opposed to the badger ‘cull’. Since it began as a ‘trial’ in 2013, badgers have been killed in huge numbers to protect the dairy industry from bovine TB – a disease of cattle. The government’s kill […]
Grafton badger cull investigation dismissed as ‘trespass’
Life Peer Lord Benyon responds to question about Grafton Pet Crematorium investigation raised in House of Lords by Natalie, Lady Bennett. In early October Protect the Wild posted undercover footage taken by investigators over a three-week period at Grafton Pet Crematorium in Northamptonshire. The material we uploaded showed badger cull operators working at the crematorium. […]
Report wildlife crime
REPORT WILDLIFE CRIME LET’S TAKE ACTION… Every year, across the entire United Kingdom, wildlife is being persecuted and subjected to unimaginable suffering due to illegal activities. Despite being a nation of self-proclaimed animal lovers’ wildlife criminals are illegally harming our precious wildlife. Foxes, badgers, deer, hares, mink, birds and many more species are the victims […]
Common Buzzard
Facts about the Common Buzzard Scientific name: Buteo buteo Bird Family: Kites, hawks and eagles UK conservation status: Green At a glance Until recently quite scarce, now the UK’s commonest bird of prey. When soaring they hold their wings in a shallow V, often giving a mewing call. Shooting estates are increasingly calling for licences […]
Investigators expose reality of the badger cull
In their own words: investigators expose the reality of the badger cull In October 2022, badger cull investigators sent Protect the Wild video and photographs taken using hidden and handheld cameras at what is described by its owner – Mick Wills, a former huntmaster of the Grafton Hunt – as a pet crematorium. The undercover […]
NEWS Breaking news on our work and issues affecting wildlife. We update our site regularly so check back here or subscribe to our newsletter. You can also follow us on our socials to keep up to date. Latest newsFoxShootingRaptor PersecutionBadgerDeerInvestigateCampaign Latest news Cat found nearly ‘cut in two’ after a snare wrapped around his stomach […]
Weasel facts
European Weasel Scientific name: Mustela nivalis At a glance Weasels are widespread throughout Britain and are probably our most numerous carnivore. They have virtually no legal protection and many are killed in traps by gamekeepers every year. Shooting probably ‘loses’ more pheasants every year to collisions with cars than they do to Weasels. One of […]
Stoat facts
Facts about the Stoat Scientific name: Mustela erminea At a glance Can live in most habitats provided there is prey and cover to shelter in. The Stoat’s black tail tip may act as a predator-deflection mark. For hundreds of years the stoat’s white winter fur (ermine) was sought-after for ceremonial robes. One of a large […]
Hedgehog facts
Facts about the European Hedgehog Scientific name: Erinaceus europaeus At a glance Found across a wide range of rural and urban habitats, preferring woodland edges and hedgerows. Many sites in England and Wales that reported hedgehogs in the 1980s had stopped reporting them by the 1990s. Following long-term declines here hedgehogs were Red-listed as Vulnerable […]
Badger facts
The Badger Scientific name: Meles meles At a glance Badgers are the UK’s largest remaining terrestrial mammalian predator. Despite being outlawed in 1835 badger baiting still takes place illegally across the UK Since 2013 around 260,000 badgers have been killed in an attempt to control Bovine TB – a disease of cattle. Everyone knows what […]
Unrelated to the page above, numbers from a calculation:
____________
Polymorphs of Ce4UO10 (computed, ±2 kcal/mol)

a) I4/mmm, 196.4 Å³ per formula unit, relative energy 0.0 kcal/mol
   Ce: 8 O at 2.33–2.35 Å
   Ce: 8 O at 2.33 Å
   U: 8 O at 2.33 Å
   O: 2 U at 2.33 Å, 2 Ce at 2.35 Å
   O: 4 Ce at 2.33 Å
   O: 4 Ce at 2.33 Å

b) R-3m, 196.5 Å³ per formula unit, relative energy 0.7 kcal/mol
   Ce: 8 O at 2.32–2.37 Å
   Ce: 8 O at 2.33 Å
   U: 8 O at 2.31–2.33 Å
   O: 1 U at 2.31 Å, 3 Ce at 2.35 Å
   O: 4 Ce at 2.33 Å
   O: 4 Ce at 2.32 Å
   O: 3 U at 2.33 Å, 1 Ce at 2.37 Å
   O: 4 Ce at 2.33 Å

-----

Crystal structures (computed, ±0.05 eV/atom)

### CaTiSbP3O12
Space group R3c (No. 161), 108 atoms in the conventional cell
Cell: a = 8.763 Å, c = 21.735 Å
Ca ×6 at 0.0000 0.0000 0.9931
Ti ×6 at 0.3333 0.6667 0.8111
Sb ×6 at 0.6667 0.3333 0.6846
P ×18 at 0.0365 0.2896 0.7510
O ×18 at 0.4391 0.5612 0.9663
O ×18 at 0.1810 0.4836 0.7450
O ×18 at 0.8625 0.2709 0.7686
O ×18 at 0.4977 0.8625 0.8561
Volume 240.9 Å³ per formula unit, formation energy -2.645 eV/atom

### Rb
Space group Pm-3n (No. 223), 8 atoms in the conventional cell
Cell: a = 8.863 Å
Rb ×2 at 0.0000 0.0000 0.0000
Rb ×6 at 0.5000 0.2500 0.0000
Volume 87.0 Å³ per formula unit, formation energy 0.014 eV/atom

### PrI2
Space group F-43m (No. 216), 48 atoms in the conventional cell
Cell: a = 12.252 Å
Pr ×16 at 0.1125 0.6125 0.1125
I ×16 at 0.3769 0.3769 0.8769
I ×16 at 0.1393 0.6393 0.8607
Volume 115.0 Å³ per formula unit, formation energy -1.485 eV/atom

### HoRhSn
Space group P-62m (No. 189), 9 atoms in the conventional cell
Cell: a = 7.526 Å, c = 3.705 Å
Ho ×3 at 0.0000 0.4029 0.0000
Sn ×3 at 0.2643 0.2643 0.5000
Rh ×2 at 0.6667 0.3333 0.5000
Rh ×1 at 0.0000 0.0000 0.0000
Volume 60.6 Å³ per formula unit, formation energy -0.996 eV/atom

-----

Crystal structure (calculated, from a machine-learned potential, ±0.03 eV/atom)

### Na3AlHfSiP2O12
Space group Cc (No. 9), 80 atoms in the conventional cell
Cell: a = 15.363 Å, b = 8.702 Å, c = 9.107 Å, β = 125.97 °
Na ×4 at 0.2477 0.7752 0.4848; neighbours 6 O at 2.29–2.69 Å
Na ×4 at 0.4951 0.8704 0.7406; neighbours 8 O at 2.32–2.89 Å
Na ×4 at 0.8296 0.0602 0.8809; neighbours 8 O at 2.30–2.95 Å
Hf ×4 at 0.1029 0.2454 0.1493; neighbours 6 O at 1.99–2.14 Å
Al ×4 at 0.3951 0.7793 0.3274; neighbours 5 O at 1.74–2.00 Å
Si ×4 at 0.3610 0.0910 0.4542; neighbours 4 O at 1.61 Å
P ×4 at 0.4878 0.5235 0.7737; neighbours 4 O at 1.51–1.55 Å
P ×4 at 0.1492 0.6093 0.0471; neighbours 4 O at 1.52–1.56 Å
O ×4 at 0.3574 0.9063 0.4351; neighbours 1 Si at 1.61 Å, 1 Al at 1.79 Å, 2 Na at 2.29–2.32 Å
O ×4 at 0.1626 0.4324 0.0798; neighbours 1 P at 1.56 Å, 1 Hf at 2.14 Å, 3 Na at 2.42–2.67 Å
O ×4 at 0.5377 0.4238 0.7020; neighbours 1 P at 1.53 Å, 1 Hf at 1.99 Å, 1 Na at 2.79 Å
O ×4 at 0.4440 0.4170 0.8500; neighbours 1 P at 1.53 Å, 1 Al at 1.83 Å, 1 Na at 2.30 Å
O ×4 at 0.2495 0.6855 0.2095; neighbours 1 P at 1.52 Å, 1 Al at 2.00 Å, 2 Na at 2.50–2.64 Å
O ×4 at 0.2559 0.1749 0.2845; neighbours 1 Si at 1.61 Å, 1 Hf at 2.00 Å, 2 Na at 2.49–2.69 Å
O ×4 at 0.6405 0.1294 0.8705; neighbours 1 P at 1.54 Å, 1 Hf at 2.05 Å, 2 Na at 2.89–2.91 Å
O ×4 at 0.3801 0.1278 0.6445; neighbours 1 Si at 1.61 Å, 1 Al at 1.74 Å, 1 Na at 2.66 Å
O ×4 at 0.0474 0.6649 0.0221; neighbours 1 P at 1.52 Å, 1 Al at 2.00 Å, 1 Na at 2.56 Å
O ×4 at 0.4594 0.1618 0.4574; neighbours 1 Si at 1.62 Å, 1 Hf at 2.01 Å, 2 Na at 2.36–2.95 Å
O ×4 at 0.3981 0.6204 0.6226; neighbours 1 P at 1.51 Å, 3 Na at 2.31–2.50 Å
____________
Back to the page.
Rescue & Care
Wildlife Rescue and Care Wildlife across the UK is in need of help. Over the years, we humans have destroyed the natural habitats that many wild animals call home. Many animals are hunted or persecuted. Many more are injured on our roads. This has put an enormous pressure on the wildlife rescuers and sanctuaries that […]
Raptor Persecution Hilborough Estate
Raptor Persecution on the Hilborough Estate In April 2022, the Hunt Investigation Team (HIT) supported by Protect The Wild, documented illegal raptor persecution on the Hilborough Estate in Norfolk. The Hilborough Estate’s reputation has been built upon and protected by its royal connections and historical conservation credentials. The Van Cutsem family, friends of Princes Charles, […]
RSPB predator control
RSPB PREDATOR CONTROL HITStatement 2018 Whilst working on the Barlow Hunt Investigation in spring 2018, HIT was contacted by a a whistleblower about the RSPB’s Curlew Management Trial Programme. The whistleblower was highly concerned about the scale of Larsen trapping and employment of a bloodsports enthusiast on a Peak District RSPB reserve. They asked HIT […]
Badger cull horror exposed
BADGER CULLHORROR EXPOSED HITStatement 2018 Covert cameras placed by the Hunt Investigation Team on vulnerable, unprotected badger setts in the Cumbria cull zone revealed for the first time the true horror of the badger cull. HIT’s team has protected badgers in multiple cull zones for many years. In 2018 hidden cameras were placed in order […]
Who we’ve supported
Who we’ve Supported Not all heroes wear capes! There are extraordinary people doing extraordinary things every day, often suffering insult and injury doing their utmost to protect foxes, birds, badgers and other wildlife. Brave individuals working tirelessly in the field to save and protect animals. We regularly offer funding to those who need support and […]
Adopt a badger
ADOPT A BADGER TODAY Although one of the UK’s most recognisable species and fully protected in law, the badger is under threat. As many as 250,000 badgers have already been killed in the government’s ineffective BovineTB control cull and despite the change of government more are slated to die in the coming years. Many more […]
Hedgehog Protection
HEDGEHOG PROTECTION Thought to be the UK’s most loved wild animal, it’s hard not to adore this spiky little mammal. But despite its popularity hedgehog numbers are in serious decline. It’s no longer a common sight to see these shy little creatures moving slowly through our gardens. It’s estimated that there were some 30 million […]
Badger Persecution
End Badger Persecution With their stripey faces, twinkling eyes, and starring roles in many children’s books and films, badgers are one of the most beloved of British mammals – but also one of the most persecuted. The Protection of Badgers Act 1992 makes it an offence to wilfully kill, injure, cruelly ill-treat, or take a badger […]
Charities warn badger cull could lead to local extinctions
Charities fear badger cull could lead to local extinction. Charities have warned that going ahead with the badger cull again this year could place badgers at risk of “local extinction” in parts of England and have called for a suspension of the programme. The Badger Trust is leading a call to immediately suspend the […]
Defra refusing Woodcock the protection they need
Defra and Woodcocks – government won’t protect Woodcock so we must The government recently responded to an online petition to ‘Limit the Shooting Season of Woodcock’ launched by Wild Justice (Mark Avery, Ruth Tingay, and Chris Packham). I’ve already blogged about this petition and my hesitancy to sign it but in case you don’t have […]
‘Balaclava wearing thugs”: Wiltshire PCC Philip Wilkinson doesn’t like sabs.
When Wiltshire councillor Jonathon Seed was disbarred from standing for the role of Swindon and Wiltshire Police and Crime Commissioner (PCC), animal rights campaigners celebrated. An ex-army major and ex-fox hunt master, Seed has a long history of fox hunting, and was master of two local hunts for 20 years. But Swindon and Wiltshire’s PCC […]
Hedgehog numbers are in serious decline
Hedgehog numbers are in serious decline It’s Hedgehog Awareness Week, a time of the year to celebrate our favourite spiky mammal. But it’s also a time to reflect on the fact that their numbers are in serious decline. It’s no longer a common sight to see these shy little creatures moving slowly through our gardens. […]